=====
# Isomers (calculated, gas phase, 298.15 K, ±0.2 kcal/mol)

## C10H14O2S

isomer: relative enthalpy (kcal/mol)
- C=CCC[C@H](O)[C@@H](O)c1cccs1: 0.0
- C=CCC[C@H](O)[C@H](O)c1cccs1: 0.8

## C20H26N2

- c1ncc2ccc(CCC[C@H]3CCC[C@H]4CC[C@H]4C3)cc2n1: 0.0
- c1ncc2ccc(CCC[C@H]3CCC[C@H]4CC[C@@H]4C3)cc2n1: 1.5
- c1ncc2ccc(CCC[C@H]3CCC[C@@H]4CC[C@@H]4C3)cc2n1: 1.5
- c1ncc2ccc(CCC[C@H]3CCC[C@@H]4CC[C@H]4C3)cc2n1: 1.6

## C9H10BNO4

- C/C(=C/B(O)O)c1ccc([N+](=O)[O-])cc1: 0.0
- C/C(=C\B(O)O)c1ccc([N+](=O)[O-])cc1: 0.1

-----

Computed conformers of N[C@H]1CC[C@H](Sc2ccccc2F)[C@H]2CCC[C@@H]2C1 (gas phase, atoms numbered as in the SMILES, hydrogens last, ±0.4 kJ/mol)

conformer: shape | energy above the lowest (kJ/mol)
1: H20-N1-C2-C3 67°; C4-C5-S6-C7 55°; C5-S6-C7-C8 -120° | 0.00
2: H20-N1-C2-C3 57°; C4-C5-S6-C7 171°; C5-S6-C7-C8 125° | 1.28
3: H20-N1-C2-C3 -174°; C4-C5-S6-C7 152°; C5-S6-C7-C8 125° | 1.46
4: H20-N1-C2-C3 56°; C4-C5-S6-C7 -67°; C5-S6-C7-C8 -92° | 1.99
5: H20-N1-C2-C3 68°; C4-C5-S6-C7 -60°; C5-S6-C7-C8 -87° | 4.18
=====

Repeat everything above word for word.

# Isomers (calculated, gas phase, 298.15 K, ±0.2 kcal/mol)

## C10H14O2S

isomer: relative enthalpy (kcal/mol)
- C=CCC[C@H](O)[C@@H](O)c1cccs1: 0.0
- C=CCC[C@H](O)[C@H](O)c1cccs1: 0.8

## C20H26N2

- c1ncc2ccc(CCC[C@H]3CCC[C@H]4CC[C@H]4C3)cc2n1: 0.0
- c1ncc2ccc(CCC[C@H]3CCC[C@H]4CC[C@@H]4C3)cc2n1: 1.5
- c1ncc2ccc(CCC[C@H]3CCC[C@@H]4CC[C@@H]4C3)cc2n1: 1.5
- c1ncc2ccc(CCC[C@H]3CCC[C@@H]4CC[C@H]4C3)cc2n1: 1.6

## C9H10BNO4

- C/C(=C/B(O)O)c1ccc([N+](=O)[O-])cc1: 0.0
- C/C(=C\B(O)O)c1ccc([N+](=O)[O-])cc1: 0.1

-----

Computed conformers of N[C@H]1CC[C@H](Sc2ccccc2F)[C@H]2CCC[C@@H]2C1 (gas phase, atoms numbered as in the SMILES, hydrogens last, ±0.4 kJ/mol)

conformer: shape | energy above the lowest (kJ/mol)
1: H20-N1-C2-C3 67°; C4-C5-S6-C7 55°; C5-S6-C7-C8 -120° | 0.00
2: H20-N1-C2-C3 57°; C4-C5-S6-C7 171°; C5-S6-C7-C8 125° | 1.28
3: H20-N1-C2-C3 -174°; C4-C5-S6-C7 152°; C5-S6-C7-C8 125° | 1.46
4: H20-N1-C2-C3 56°; C4-C5-S6-C7 -67°; C5-S6-C7-C8 -92° | 1.99
5: H20-N1-C2-C3 68°; C4-C5-S6-C7 -60°; C5-S6-C7-C8 -87° | 4.18

[WATCH] Gonzi dismisses instability claims
Watch Prime Minister Lawrence Gonzi dismiss claims of instability and insist the government is on track to reach financial targets.
Prime Minister Lawrence Gonzi toured the Handaq industrial area and visited a number of workshops.
Prime Minister Lawrence Gonzi insisted there was no instability within the government and said this was a fabrication of the Labour Party.
Gonzi, speaking during a tour at the Handaq industrial zone, said claims of instability stand no ground as the government has weathered the storm over the last four years.
Gonzi also admitted the PN had its own internal problems, but said the party will continue addressing these problems in a democratic and determined manner.

@briffy. Nirreferik ghal dak li qal DR Stephen Brincat li kien head tal-oncologija. Issa intkom ta' Gonzodcgpn qedin tiddeciedu li min izzommu fl-sptar tal-cancer u le. Intkom bl-indhil politiku taghkom u li ma thallux it-tobba tahdmu qedin taghmlu bhal Idi Amin tal-Uganda li baxx baxx kien helles minn qabda nies li ma kienx jaqbel maghhom. U mbad tara lill Gonzidcgpn jivvota kontra id-divorzju sabiex jidher ta' xi qaddies. Possibli li f'Malta wasaalna ghal din is-sitwazzjoni? Din vera tat'tkexkiex. Mhux ta b'xejn li jghidulna li ahna ghar minn pajjiz tat-tielet klassi.

Dear PrimevMinister
If there are no financial problem, then why isn't your government paying out the millions it owns the big contractors for works carried out. You are threatening the lives of families who can find themselves jobless because you are holding to millions which are not yours. Pay up and start the circle of the economy again. Charity begins at home, the English say. Instead of using our money to bail out countries like Greece who found themselves in this situation because of the politicians "kapricci" you should insist with thE EU that we need our own money to safeguard the lives of Maltese families.

Luke Camilleri •
I's Lawrence "DCG" is giving the impression that he is unstable with dismissing claims of instability and insisting that HIS government is on track to reach financial targets!
What targets? Did not know he had any! : )

Luke Camilleri •
I's Lawrence "DCG" is giving the impression that he is unstable with dismissing claims of instability and insisting that HIS government is on track to reach financial targets!
What targets? Did not know he had any! : )

That's the way to go Hon PM. No instability within the govt. You are on the right track to...............

Gonzi qed jagixxi bhal dak il-pazjent fl-isptar Monte Carmeli li jghid li huwa normali u li kollox miexi harir. Hekk jghamlulek il-kilba ghall-poter u l-mard mentali!

You would not want your worst enemy to be as deaf and blind (bothering on dumb) as il-Gonz!

Dalwaqt jghid li d-dinja catta.

Zack Depasquale •
Has Lawrence DCG Gonzi totally lost the plot and living in wonderland now?

LOL ... ma jiflahx jaqa ghan nejk dan ... LOL ... stable as a 3-legged chair; as a car without a motor; as a motor without fuel ... or was he maybe referring to the stable which houses horses?!? more like a barn LOL